Sloane, Christina. (2021, September 30). Characteristics Of Seedless Vascular Retrieved from Chicago Sloane, Christina. Characteristics Of Seedless Vascular Plants last modified March 24, 2022. https://...
Seedless Vascular PlantsLearning Outcomes Differentiate between vascular and non-vascular plants Identify the main characteristics of seedless vascular plantsThe vascular plants, or tracheophytes, are the dominant and most conspicuous group of land plants. More than 260,000 species of tracheophytes ...
Describe the timeline of plant evolution and the impact of land plants on other living things Describe the traits shared by green algae and land plants Identify the main characteristics of bryophytes Differentiate between vascular and non-vascular plants Identify the main characteristics of seedless vasc...
B331 Characteristics of Seed Plants 45 2016-04 查看更多 猜你喜欢 1133 B by:听友28341257 3545 B by:ECHO_CUI 717 B.o.B Vs. Bobby Ray-B.o.B by:嘻哈有态度 72 B La B - Lab Cartel-B La B by:嘻哈有态度 121 B2 - B 2 Busy-B2 ...
One of thecharacteristics of the planet Jupiteris that it takes much longer than Earth to complete one orbit around the Sun — 12 Earth years, in fact. As a result, the "king of planets" reaches the point of opposition every 13 months. Astronomers use the term "opposition" to describe ...
2. No true vascular tissue 3. No chemical/structural reinforcement in tissues Novel characteristics of Bryophytes 1. Embryo phase in life cycle 2. Multicellular gametangia to protect gametes 3. Specialized structures for terrestrial life (i.e. cuticle, pores/stomata, primitive water + sugar conduct...
What are the characteristics of seedless vascular plants? Do seedless vascular plants have ovule? What is an ovule in plants? What is xylem in herbaceous plants? Are ferns seedless vascular plants? Which plants have motile gametes? What are herbaceous plants?
B422 Nonvascular Seedless Plants 442016-04 3 B421 The Importance of Spores 272016-04 4 B412 Plant Life Cycles 712016-04 5 B411 Types of Reproduction 602016-04 6 B334 Importance of Seed Plants 422016-04 7 B333 Angiosperms 352016-04 8 B332 Gymnosperms 312016-04 9 B331 Characteristics of ...
Characteristics of a Cactus Many seed plants can also reproduce asexually — no seeds needed — through numerous methods, some of which are cuttings, division, rhizomes, and layering. In asexual reproduction, the resulting plant is a clone of the parent plant. When plants reproduce sexually, the...
261K Explore bryophytes. Learn the definition of bryophytes and understand their different characteristics. See examples of bryophytes and their lifecycles. Related to this QuestionAre mosses plants? Are mosses vascular? Are mosses homosporous? Are mosses flowering plants? Are mosses fungi? Do mosses...

Copy the lines below exactly.

'''
# Computed geometry and vibrations (gas phase, Å, at the energy minimum)

## C(=C\N1C[C@]23CC[C@H]2C[C@H]13)/c1cnno1, C11H13N3O

Harmonic vibrations (cm^-1): 35, 52, 64, 102, 124, 168, 218, 276, 295, 310, 339, 368, 427, 490, 527, 629, 657, 674, 684, 715, 760, 772, 777, 802, 807, 835, 849, 897, 922, 940, 969, 976, 978, 1007, 1029, 1038, 1090, 1110, 1115, 1118, 1134, 1162, 1181, 1204, 1220, 1230, 1240, 1254, 1264, 1275, 1290, 1296, 1310, 1321, 1333, 1366, 1378, 1398, 1445, 1477, 1483, 1501, 1514, 1600, 1688, 3026, 3056, 3058, 3068, 3071, 3076, 3099, 3112, 3117, 3136, 3179, 3193, 3295
Zero-point energy: 598.1 kJ/mol
Entropy at 298.15 K (vibrations below 60 cm^-1 counted as 60): 468.6 J/(mol K)
Rotational constants (GHz): 2.293, 0.247, 0.234

28
C(=C\N1C[C@]23CC[C@H]2C[C@H]13)/c1cnno1
C 2.06 -2.36 1.57
N -2.92 4.38 -2.36
H 1.80 -0.90 -1.54
C -0.81 -1.19 0.71
H -3.45 3.65 -0.41
C 0.41 -0.28 1.01
H -1.49 -1.36 1.55
H 0.14 -2.82 2.59
C -2.75 3.62 -1.23
H -1.41 1.72 0.40
C 0.17 -2.35 0.43
N -1.99 4.19 -3.17
O -1.09 3.21 -2.59
H 2.80 -2.99 1.08
C -1.61 2.90 -1.39
C 0.69 -3.09 1.69
N 0.91 0.48 -0.13
H 0.73 -4.17 1.62
H 2.94 -0.14 -0.40
H 0.68 1.59 -1.86
H 0.02 -2.96 -0.46
C 1.40 -1.41 0.59
C 0.22 1.35 -0.90
H 0.46 0.25 1.96
H -1.38 -0.84 -0.15
H 2.49 -1.93 2.47
C 1.92 -0.51 -0.53
C -0.94 1.94 -0.55

## N[C@H]1C[C@H](NO)CO1, C4H10N2O2

Harmonic vibrations (cm^-1): 45, 122, 189, 255, 310, 334, 364, 416, 470, 535, 726, 768, 824, 839, 880, 906, 946, 956, 979, 1041, 1072, 1086, 1122, 1147, 1218, 1263, 1277, 1295, 1312, 1340, 1354, 1386, 1395, 1443, 1495, 1503, 1522, 1667, 2996, 3079, 3097, 3105, 3133, 3142, 3448, 3506, 3598, 3842
Zero-point energy: 411.2 kJ/mol
Entropy at 298.15 K (vibrations below 60 cm^-1 counted as 60): 367.5 J/(mol K)
Rotational constants (GHz): 5.029, 1.308, 1.190

18
N[C@H]1C[C@H](NO)CO1
C -1.13 0.22 0.28
H -1.60 1.19 0.34
C 0.24 0.22 0.95
H 2.11 2.17 2.14
H -1.10 0.57 -1.90
O 0.57 -0.36 -1.26
H 2.11 -0.52 0.07
H 0.85 1.87 -0.02
H 0.22 -0.12 1.98
H -1.42 -2.13 -0.87
C -0.85 -0.21 -1.18
O 2.11 1.54 1.42
N -1.60 -1.38 -1.52
C 1.04 -0.70 0.04
H -1.79 -0.51 0.75
H -1.35 -1.70 -2.44
N 0.75 1.59 0.96
H 0.84 -1.75 0.27

## N[C@H]1C[C@@H](NO)CO1, C4H10N2O2

Harmonic vibrations (cm^-1): 42, 143, 187, 268, 320, 333, 376, 392, 499, 525, 620, 752, 821, 844, 864, 932, 953, 977, 1004, 1030, 1074, 1096, 1133, 1188, 1224, 1259, 1285, 1310, 1319, 1342, 1355, 1384, 1394, 1457, 1494, 1507, 1515, 1670, 3007, 3018, 3080, 3101, 3124, 3132, 3464, 3513, 3604, 3840
Zero-point energy: 411.3 kJ/mol
Entropy at 298.15 K (vibrations below 60 cm^-1 counted as 60): 367.0 J/(mol K)
Rotational constants (GHz): 3.466, 1.513, 1.252

18
N[C@H]1C[C@@H](NO)CO1
O -2.01 1.61 0.87
H -0.03 0.12 -2.57
H 0.11 0.53 2.07
C -0.18 0.15 1.10
C 0.20 -1.31 0.90
C 1.07 -0.30 -0.94
C 0.55 0.85 -0.06
N 0.94 -0.05 -2.33
H -0.55 -2.00 1.26
H 1.26 -0.85 -2.87
H -1.91 -0.19 0.13
H 2.12 -0.51 -0.72
H 1.36 1.48 0.28
H -0.14 1.48 -0.62
H -2.60 1.74 1.62
O 0.31 -1.45 -0.51
H 1.16 -1.53 1.38
N -1.64 0.22 1.02


Proton affinities (calculated, isolated molecules, 298.15 K, ±2 kJ/mol)

**COC(=O)N1CCC(C(C)(C)C)CC1=O**

ion formed: atom, proton affinity (kJ/mol)
COC(=O)N1CCC(C(C)(C)C)CC1=[OH+]: O, 943.0
COC(=[OH+])N1CCC(C(C)(C)C)CC1=O: O, 930.1

**COC(=O)N1CCC(C(F)(F)F)CC1=O**

COC(=O)N1CCC(C(F)(F)F)CC1=[OH+]: O, 912.0
COC(=[OH+])N1CCC(C(F)(F)F)CC1=O: O, 901.7

**COC(=O)N1CCC(C)CC1=O**

COC(=O)N1CCC(C)CC1=[OH+]: O, 935.7
COC(=[OH+])N1CCC(C)CC1=O: O, 923.5

**COC(=O)N1CCC(C2CC2)CC1=O**
'''

# Computed geometry and vibrations (gas phase, Å, at the energy minimum)

## C(=C\N1C[C@]23CC[C@H]2C[C@H]13)/c1cnno1, C11H13N3O

Harmonic vibrations (cm^-1): 35, 52, 64, 102, 124, 168, 218, 276, 295, 310, 339, 368, 427, 490, 527, 629, 657, 674, 684, 715, 760, 772, 777, 802, 807, 835, 849, 897, 922, 940, 969, 976, 978, 1007, 1029, 1038, 1090, 1110, 1115, 1118, 1134, 1162, 1181, 1204, 1220, 1230, 1240, 1254, 1264, 1275, 1290, 1296, 1310, 1321, 1333, 1366, 1378, 1398, 1445, 1477, 1483, 1501, 1514, 1600, 1688, 3026, 3056, 3058, 3068, 3071, 3076, 3099, 3112, 3117, 3136, 3179, 3193, 3295
Zero-point energy: 598.1 kJ/mol
Entropy at 298.15 K (vibrations below 60 cm^-1 counted as 60): 468.6 J/(mol K)
Rotational constants (GHz): 2.293, 0.247, 0.234

28
C(=C\N1C[C@]23CC[C@H]2C[C@H]13)/c1cnno1
C 2.06 -2.36 1.57
N -2.92 4.38 -2.36
H 1.80 -0.90 -1.54
C -0.81 -1.19 0.71
H -3.45 3.65 -0.41
C 0.41 -0.28 1.01
H -1.49 -1.36 1.55
H 0.14 -2.82 2.59
C -2.75 3.62 -1.23
H -1.41 1.72 0.40
C 0.17 -2.35 0.43
N -1.99 4.19 -3.17
O -1.09 3.21 -2.59
H 2.80 -2.99 1.08
C -1.61 2.90 -1.39
C 0.69 -3.09 1.69
N 0.91 0.48 -0.13
H 0.73 -4.17 1.62
H 2.94 -0.14 -0.40
H 0.68 1.59 -1.86
H 0.02 -2.96 -0.46
C 1.40 -1.41 0.59
C 0.22 1.35 -0.90
H 0.46 0.25 1.96
H -1.38 -0.84 -0.15
H 2.49 -1.93 2.47
C 1.92 -0.51 -0.53
C -0.94 1.94 -0.55

## N[C@H]1C[C@H](NO)CO1, C4H10N2O2

Harmonic vibrations (cm^-1): 45, 122, 189, 255, 310, 334, 364, 416, 470, 535, 726, 768, 824, 839, 880, 906, 946, 956, 979, 1041, 1072, 1086, 1122, 1147, 1218, 1263, 1277, 1295, 1312, 1340, 1354, 1386, 1395, 1443, 1495, 1503, 1522, 1667, 2996, 3079, 3097, 3105, 3133, 3142, 3448, 3506, 3598, 3842
Zero-point energy: 411.2 kJ/mol
Entropy at 298.15 K (vibrations below 60 cm^-1 counted as 60): 367.5 J/(mol K)
Rotational constants (GHz): 5.029, 1.308, 1.190

18
N[C@H]1C[C@H](NO)CO1
C -1.13 0.22 0.28
H -1.60 1.19 0.34
C 0.24 0.22 0.95
H 2.11 2.17 2.14
H -1.10 0.57 -1.90
O 0.57 -0.36 -1.26
H 2.11 -0.52 0.07
H 0.85 1.87 -0.02
H 0.22 -0.12 1.98
H -1.42 -2.13 -0.87
C -0.85 -0.21 -1.18
O 2.11 1.54 1.42
N -1.60 -1.38 -1.52
C 1.04 -0.70 0.04
H -1.79 -0.51 0.75
H -1.35 -1.70 -2.44
N 0.75 1.59 0.96
H 0.84 -1.75 0.27

## N[C@H]1C[C@@H](NO)CO1, C4H10N2O2

Harmonic vibrations (cm^-1): 42, 143, 187, 268, 320, 333, 376, 392, 499, 525, 620, 752, 821, 844, 864, 932, 953, 977, 1004, 1030, 1074, 1096, 1133, 1188, 1224, 1259, 1285, 1310, 1319, 1342, 1355, 1384, 1394, 1457, 1494, 1507, 1515, 1670, 3007, 3018, 3080, 3101, 3124, 3132, 3464, 3513, 3604, 3840
Zero-point energy: 411.3 kJ/mol
Entropy at 298.15 K (vibrations below 60 cm^-1 counted as 60): 367.0 J/(mol K)
Rotational constants (GHz): 3.466, 1.513, 1.252

18
N[C@H]1C[C@@H](NO)CO1
O -2.01 1.61 0.87
H -0.03 0.12 -2.57
H 0.11 0.53 2.07
C -0.18 0.15 1.10
C 0.20 -1.31 0.90
C 1.07 -0.30 -0.94
C 0.55 0.85 -0.06
N 0.94 -0.05 -2.33
H -0.55 -2.00 1.26
H 1.26 -0.85 -2.87
H -1.91 -0.19 0.13
H 2.12 -0.51 -0.72
H 1.36 1.48 0.28
H -0.14 1.48 -0.62
H -2.60 1.74 1.62
O 0.31 -1.45 -0.51
H 1.16 -1.53 1.38
N -1.64 0.22 1.02


Proton affinities (calculated, isolated molecules, 298.15 K, ±2 kJ/mol)

**COC(=O)N1CCC(C(C)(C)C)CC1=O**

ion formed: atom, proton affinity (kJ/mol)
COC(=O)N1CCC(C(C)(C)C)CC1=[OH+]: O, 943.0
COC(=[OH+])N1CCC(C(C)(C)C)CC1=O: O, 930.1

**COC(=O)N1CCC(C(F)(F)F)CC1=O**

COC(=O)N1CCC(C(F)(F)F)CC1=[OH+]: O, 912.0
COC(=[OH+])N1CCC(C(F)(F)F)CC1=O: O, 901.7

**COC(=O)N1CCC(C)CC1=O**

COC(=O)N1CCC(C)CC1=[OH+]: O, 935.7
COC(=[OH+])N1CCC(C)CC1=O: O, 923.5

**COC(=O)N1CCC(C2CC2)CC1=O**